**Request**
Which lines further down have "energy" in them? List them unchanged.

**Material**
~~~
## Relaxed crystal structures (computed, ±1.2 kcal/mol per atom)

Y3Cl2O6
Space group P2_1/m (No. 11), 22 atoms in the conventional cell
Cell: a = 6.412 Å, b = 4.044 Å, c = 14.263 Å, β = 90.45 °
Y ×2 at 0.4153 0.2500 0.0933
Y ×2 at 0.4071 0.2500 0.4037
Y ×2 at 0.7791 0.7500 0.2444
Cl ×2 at 0.9898 0.2500 0.1392
Cl ×2 at 0.9849 0.2500 0.3747
O ×2 at 0.3848 0.2500 0.2509
O ×2 at 0.3363 0.7500 0.0225
O ×2 at 0.3713 0.7500 0.4606
O ×2 at 0.5812 0.7500 0.1311
O ×2 at 0.5815 0.7500 0.4116
O ×2 at 0.6136 0.2500 0.2718
Volume 184.9 Å³ per formula unit, formation energy -641 kcal/mol

LiCu3O3
Space group Pm-3m (No. 221), 7 atoms in the conventional cell
Cell: a = 4.005 Å
Li ×1 at 0.0000 0.0000 0.0000
Cu ×3 at 0.5000 0.0000 0.5000
O ×3 at 0.0000 0.5000 0.0000
Volume 64.2 Å³ per formula unit, formation energy -155 kcal/mol

YClO2
Space group Pnma (No. 62), 16 atoms in the conventional cell
Cell: a = 11.834 Å, b = 3.560 Å, c = 6.071 Å
Y ×4 at 0.5868 0.2500 0.7532
Cl ×4 at 0.7571 0.2500 0.1029
O ×4 at 0.5270 0.2500 0.3949
O ×4 at 0.9365 0.2500 0.5150
Volume 63.9 Å³ per formula unit, formation energy -183 kcal/mol

Mn2OF3
Space group Cmcm (No. 63), 48 atoms in the conventional cell
Cell: a = 6.121 Å, b = 13.504 Å, c = 6.891 Å
Mn ×8 at 0.7506 0.6257 0.7500
Mn ×4 at 0.5000 0.8741 0.7500
Mn ×4 at 0.5000 0.6197 0.2500
O ×4 at 0.5000 0.5417 0.7500
O ×4 at 0.0000 0.7097 0.7500
F ×4 at 0.0000 0.5235 0.7500
F ×16 at 0.7507 0.6247 0.0435
F ×4 at 0.5000 0.7261 0.7500
Volume 71.2 Å³ per formula unit, formation energy -359 kcal/mol

UO11
Space group P1 (No. 1), 12 atoms in the conventional cell
Cell: a = 3.467 Å, b = 7.676 Å, c = 7.920 Å, α = 77.58 °, β = 80.50 °, γ = 81.70 °
U ×1 at 0.9160 0.0752 0.1828
O ×1 at 0.3880 0.0217 0.0429
O ×1 at 0.4410 0.1265 0.3229
O ×1 at 0.3822 0.7048 0.6928
O ×1 at 0.2251 0.7151 0.8387
O ×1 at 0.9527 0.3815 0.1021
O ×1 at 0.8011 0.3371 0.9789
O ×1 at 0.7637 0.2603 0.6253
O ×1 at 0.2829 0.6509 0.2515
O ×1 at 0.9281 0.8097 0.3143
O ×1 at 0.8990 0.1101 0.6855
O ×1 at 0.3181 0.5240 0.3691
Volume 201.7 Å³ per formula unit, formation energy -239 kcal/mol

Sm2Fe17N
Space group C2/m (No. 12), 40 atoms in the conventional cell
Cell: a = 9.674 Å, b = 8.650 Å, c = 6.432 Å, β = 99.15 °
Sm ×4 at 0.1578 0.5000 0.8407
Fe ×4 at 0.0000 0.7183 0.5000
Fe ×8 at 0.3545 0.6438 0.2088
Fe ×2 at 0.0000 0.0000 0.0000
Fe ×4 at 0.7500 0.7500 0.5000
Fe ×4 at 0.8430 0.5000 0.6505
Fe ×8 at 0.0970 0.7542 0.1538
Fe ×4 at 0.4041 0.5000 0.5965
N ×2 at 0.0000 0.5000 0.5000
Volume 265.7 Å³ per formula unit, formation energy -27 kcal/mol

KEuCu2Te4
Space group P4mm (No. 99), 8 atoms in the conventional cell
Cell: a = 4.384 Å, c = 11.190 Å
K ×1 at 0.0000 0.0000 0.5069
Eu ×1 at 0.5000 0.5000 0.9979
Cu ×2 at 0.5000 0.0000 0.2391
Te ×1 at 0.5000 0.5000 0.3686
Te ×2 at 0.5000 0.0000 0.7665
Te ×1 at 0.0000 0.0000 0.0927
Volume 215.1 Å³ per formula unit, formation energy -155 kcal/mol

K3CrC3N3O4
Space group P2/c (No. 13), 56 atoms in the conventional cell
Cell: a = 11.879 Å, b = 7.583 Å, c = 11.431 Å, β = 110.75 °
K ×4 at 0.3204 0.1395 0.3817
K ×4 at 0.1280 0.3559 0.6724
K ×2 at 0.5000 0.5864 0.2500
K ×2 at 0.0000 0.8770 0.7500
Cr ×4 at 0.7805 0.2359 0.4695
C ×4 at 0.7143 0.9935 0.3832
C ×4 at 0.8366 0.5192 0.0522
C ×4 at 0.6222 0.2702 0.5018
N ×4 at 0.5354 0.7147 0.0263
N ×4 at 0.3228 0.8597 0.1658
N ×4 at 0.1304 0.6202 0.9070
O ×4 at 0.7105 0.6454 0.8126
O ×4 at 0.8403 0.1297 0.6309
O ×4 at 0.9282 0.8649 0.0696
O ×4 at 0.8325 0.7058 0.8368
~~~

**Reply**
Volume 184.9 Å³ per formula unit, formation energy -641 kcal/mol
Volume 64.2 Å³ per formula unit, formation energy -155 kcal/mol
Volume 63.9 Å³ per formula unit, formation energy -183 kcal/mol
Volume 71.2 Å³ per formula unit, formation energy -359 kcal/mol
Volume 201.7 Å³ per formula unit, formation energy -239 kcal/mol
Volume 265.7 Å³ per formula unit, formation energy -27 kcal/mol
Volume 215.1 Å³ per formula unit, formation energy -155 kcal/mol